<<<
**Effects of one substituent (computed, isolated molecules, 298.15 K, ±0.5 kcal/mol)**

Bond dissociation enthalpy:

substituent: molecule, product, bond dissociation enthalpy (kcal/mol)
acetamido: CC(=O)NCC(C)(C)Cl, [CH2]NC(C)=O + C[C](C)Cl, 82.9
acetoxy: CC(=O)OCC(C)(C)Cl, [CH2]OC(C)=O + C[C](C)Cl, 86.4
cyclopropyl: CC(C)(Cl)CC1CC1, C[C](C)Cl + [CH2]C1CC1, 84.3
trifluoromethyl: CC(C)(Cl)CC(F)(F)F, C[C](C)Cl + [CH2]C(F)(F)F, 86.9
hydroxymethyl: CC(C)(Cl)CCO, C[C](C)Cl + [CH2]CO, 86.6

Loss of hydrogen from the alcohol:

substituent: molecule, product, reaction enthalpy (kcal/mol)
methoxycarbonyl: COC(=O)COC(=O)C(N)O, COC(=O)COC(=O)C(N)=O + [H][H], 4.8
tert-butyl: CC(C)(C)COC(=O)C(N)O, CC(C)(C)COC(=O)C(N)=O + [H][H], 4.4
mercapto: NC(O)C(=O)OCS, NC(=O)C(=O)OCS + [H][H], 4.9
phenyl: NC(O)C(=O)OCc1ccccc1, NC(=O)C(=O)OCc1ccccc1 + [H][H], 4.8
nitro: NC(O)C(=O)OC[N+](=O)[O-], NC(=O)C(=O)OC[N+](=O)[O-] + [H][H], 5.0

Oxime formation with NO:

substituent: molecule, product, reaction enthalpy (kcal/mol)
H: NC(=O)C=O, NC(=O)C=NO + O, -15.3
vinyl: C=CC(=O)C(N)=O, C=CC(=NO)C(N)=O + O, -11.6
cyclopropyl: NC(=O)C(=O)C1CC1, NC(=O)C(=NO)C1CC1 + O, -8.2
carboxymethyl: NC(=O)C(=O)CC(=O)O, NC(=O)C(CC(=O)O)=NO + O, -13.6
dihydroxyboryl: NC(=O)C(=O)B(O)O, NC(=O)C(=NO)B(O)O + O, -20.4

* * *

Bond dissociation enthalpies, calculated (gas phase, 298.15 K, ±0.5 kcal/mol)

**CC(Br)CCC(C)(C)C**

bond	radicals formed	bond dissociation enthalpy (kcal/mol)
C-Br	C[CH]CCC(C)(C)C + bromine atom ([Br])	71.8
C-C	[CH2]CC(C)Br + tert-butyl radical (C[C](C)C)	86.2
C-C	C[C](C)CCC(C)Br + methyl radical ([CH3])	86.5
C-C	[CH2]C(C)Br + [CH2]C(C)(C)C	87.3
C-C	C[CH]Br + [CH2]CC(C)(C)C	88.6
C-C	methyl radical ([CH3]) + CC(C)(C)CC[CH]Br	89.7
C-H	CC(Br)[CH]CC(C)(C)C + hydrogen atom ([H])	95.4
C-H	C[C](Br)CCC(C)(C)C + hydrogen atom ([H])	97.3
C-H	CC(Br)C[CH]C(C)(C)C + hydrogen atom ([H])	99.6
C-H	[CH2]C(Br)CCC(C)(C)C + hydrogen atom ([H])	99.8
C-H	[CH2]C(C)(C)CCC(C)Br + hydrogen atom ([H])	102.6

**CC(Br)CCC=O**

bond	radicals formed	bond dissociation enthalpy (kcal/mol)
C-Br	C[CH]CCC=O + bromine atom ([Br])	72.3
C-C	[CH2]C(C)Br + [CH2]C=O	81.8
C-C	[CH2]CC(C)Br + formyl radical ([CH]=O)	84.8
C-H	CC(Br)CC[C]=O + hydrogen atom ([H])	89.9
C-C	C[CH]Br + [CH2]CC=O	89.9
C-C	methyl radical ([CH3]) + O=CCC[CH]Br	90.2
C-H	CC(Br)C[CH]C=O + hydrogen atom ([H])	91.9
C-H	CC(Br)[CH]CC=O + hydrogen atom ([H])	97.5
C-H	C[C](Br)CCC=O + hydrogen atom ([H])	97.9
C-H	[CH2]C(Br)CCC=O + hydrogen atom ([H])	99.9

* * *

# Electron affinities of radicals, computed (gas phase, 298.15 K, ±2 kJ/mol)

radical                             anion                               electron affinity (kJ/mol)
CC(C)(C)C1=Cc2cccc(C(C)(C)C)c2[N]1  CC(C)(C)c1cc2cccc(C(C)(C)C)c2[n-]1  245.0
[C]#Cc1nc(C(=O)O)cs1                [C-]#Cc1nc(C(=O)O)cs1               397.7
C#Cc1nc(C([O])=O)cs1                C#Cc1nc(C(=O)[O-])cs1               364.7
[NH]CC(=O)Cl                        [NH-]CC(=O)Cl                       160.2
N[CH]C(=O)Cl                        N[CH-]C(=O)Cl                       169.1
COC(=O)C1=Cc2cccc(C(F)(F)F)c2[N]1   COC(=O)c1cc2cccc(C(F)(F)F)c2[n-]1   316.3
[NH]c1cc(SCOC(F)(F)F)nnn1           [NH-]c1cc(SCOC(F)(F)F)nnn1          326.5
[C]#CCC=CCC(F)(F)F                  [C-]#CCC=CCC(F)(F)F                 302.9
CC(C)(C)N1CC[N]CC1                  CC(C)(C)N1CC[N-]CC1                 79.9
CC(C)CS[CH]C#N                      CC(C)CS[CH-]C#N                     173.7
>>>

Repeat everything above word for word.

**Effects of one substituent (computed, isolated molecules, 298.15 K, ±0.5 kcal/mol)**

Bond dissociation enthalpy:

substituent: molecule, product, bond dissociation enthalpy (kcal/mol)
acetamido: CC(=O)NCC(C)(C)Cl, [CH2]NC(C)=O + C[C](C)Cl, 82.9
acetoxy: CC(=O)OCC(C)(C)Cl, [CH2]OC(C)=O + C[C](C)Cl, 86.4
cyclopropyl: CC(C)(Cl)CC1CC1, C[C](C)Cl + [CH2]C1CC1, 84.3
trifluoromethyl: CC(C)(Cl)CC(F)(F)F, C[C](C)Cl + [CH2]C(F)(F)F, 86.9
hydroxymethyl: CC(C)(Cl)CCO, C[C](C)Cl + [CH2]CO, 86.6

Loss of hydrogen from the alcohol:

substituent: molecule, product, reaction enthalpy (kcal/mol)
methoxycarbonyl: COC(=O)COC(=O)C(N)O, COC(=O)COC(=O)C(N)=O + [H][H], 4.8
tert-butyl: CC(C)(C)COC(=O)C(N)O, CC(C)(C)COC(=O)C(N)=O + [H][H], 4.4
mercapto: NC(O)C(=O)OCS, NC(=O)C(=O)OCS + [H][H], 4.9
phenyl: NC(O)C(=O)OCc1ccccc1, NC(=O)C(=O)OCc1ccccc1 + [H][H], 4.8
nitro: NC(O)C(=O)OC[N+](=O)[O-], NC(=O)C(=O)OC[N+](=O)[O-] + [H][H], 5.0

Oxime formation with NO:

substituent: molecule, product, reaction enthalpy (kcal/mol)
H: NC(=O)C=O, NC(=O)C=NO + O, -15.3
vinyl: C=CC(=O)C(N)=O, C=CC(=NO)C(N)=O + O, -11.6
cyclopropyl: NC(=O)C(=O)C1CC1, NC(=O)C(=NO)C1CC1 + O, -8.2
carboxymethyl: NC(=O)C(=O)CC(=O)O, NC(=O)C(CC(=O)O)=NO + O, -13.6
dihydroxyboryl: NC(=O)C(=O)B(O)O, NC(=O)C(=NO)B(O)O + O, -20.4

* * *

Bond dissociation enthalpies, calculated (gas phase, 298.15 K, ±0.5 kcal/mol)

**CC(Br)CCC(C)(C)C**

bond	radicals formed	bond dissociation enthalpy (kcal/mol)
C-Br	C[CH]CCC(C)(C)C + bromine atom ([Br])	71.8
C-C	[CH2]CC(C)Br + tert-butyl radical (C[C](C)C)	86.2
C-C	C[C](C)CCC(C)Br + methyl radical ([CH3])	86.5
C-C	[CH2]C(C)Br + [CH2]C(C)(C)C	87.3
C-C	C[CH]Br + [CH2]CC(C)(C)C	88.6
C-C	methyl radical ([CH3]) + CC(C)(C)CC[CH]Br	89.7
C-H	CC(Br)[CH]CC(C)(C)C + hydrogen atom ([H])	95.4
C-H	C[C](Br)CCC(C)(C)C + hydrogen atom ([H])	97.3
C-H	CC(Br)C[CH]C(C)(C)C + hydrogen atom ([H])	99.6
C-H	[CH2]C(Br)CCC(C)(C)C + hydrogen atom ([H])	99.8
C-H	[CH2]C(C)(C)CCC(C)Br + hydrogen atom ([H])	102.6

**CC(Br)CCC=O**

bond	radicals formed	bond dissociation enthalpy (kcal/mol)
C-Br	C[CH]CCC=O + bromine atom ([Br])	72.3
C-C	[CH2]C(C)Br + [CH2]C=O	81.8
C-C	[CH2]CC(C)Br + formyl radical ([CH]=O)	84.8
C-H	CC(Br)CC[C]=O + hydrogen atom ([H])	89.9
C-C	C[CH]Br + [CH2]CC=O	89.9
C-C	methyl radical ([CH3]) + O=CCC[CH]Br	90.2
C-H	CC(Br)C[CH]C=O + hydrogen atom ([H])	91.9
C-H	CC(Br)[CH]CC=O + hydrogen atom ([H])	97.5
C-H	C[C](Br)CCC=O + hydrogen atom ([H])	97.9
C-H	[CH2]C(Br)CCC=O + hydrogen atom ([H])	99.9

* * *

# Electron affinities of radicals, computed (gas phase, 298.15 K, ±2 kJ/mol)

radical                             anion                               electron affinity (kJ/mol)
CC(C)(C)C1=Cc2cccc(C(C)(C)C)c2[N]1  CC(C)(C)c1cc2cccc(C(C)(C)C)c2[n-]1  245.0
[C]#Cc1nc(C(=O)O)cs1                [C-]#Cc1nc(C(=O)O)cs1               397.7
C#Cc1nc(C([O])=O)cs1                C#Cc1nc(C(=O)[O-])cs1               364.7
[NH]CC(=O)Cl                        [NH-]CC(=O)Cl                       160.2
N[CH]C(=O)Cl                        N[CH-]C(=O)Cl                       169.1
COC(=O)C1=Cc2cccc(C(F)(F)F)c2[N]1   COC(=O)c1cc2cccc(C(F)(F)F)c2[n-]1   316.3
[NH]c1cc(SCOC(F)(F)F)nnn1           [NH-]c1cc(SCOC(F)(F)F)nnn1          326.5
[C]#CCC=CCC(F)(F)F                  [C-]#CCC=CCC(F)(F)F                 302.9
CC(C)(C)N1CC[N]CC1                  CC(C)(C)N1CC[N-]CC1                 79.9
CC(C)CS[CH]C#N                      CC(C)CS[CH-]C#N                     173.7

Bsava Manual Of Exotic Pet And Wildlife Nursing Care

Click on the Google Preview image above to read some pages of this book! Exotics and Wildlife: a manual of veterinary nursing care provides a hands-on approach to nursing exotic pets and wildlife common to the UK.The increasing popularity of exotic pets sees a wide variety of species pass through practices on a daily basis of which the care and management is the responsibility of the veterinary nurse. This change in pet ownership has been recognised and reflected in the updated curriculum of the veterinary nurse.

Pain Management in Small Animals Veterinary Clinical Examination and Diagnosis BSAVA Manual of Exotic Pets Clinical Anatomy and Physiology Laboratory Manual for Veterinary Technicians BSAVA Manual of Canine and Feline Rehabilitation, Supportive and Palliative Care: Case Studies in Patient Management. The number of exotic and wildlife cases presented at the veterinary practice has increased significantly in the past 10 years, with increasing expectations regarding level of care. The nursing requirements of these less familiar species are significantly different from those of dogs and cats. This Manual aims to provide.

Exotics and Wildlife: a manual of veterinary nursing links with the current S/NVQ syllabus, informing, preparing and teaching the veterinary nurse to deal with the variety of species they are likely to see in practice. Species covered include: rabbits, rodents, snakes, lizards, chelonia, cage and wild birds, birds of prey, bats, foxes, hedgehogs, squirrels, deer and badgers. Telugu Full Hd Videos 1080p Free Download. This one-stop reference tool is perfect for use in the daily clinical management of exotic species.Comprehensive information is presented on the day-to-day management of the more unusual patient.Practical advice is given on providing effective nursing care for the exotic pet.Unique Tips of the Trade are offered by VNs with experience working with this type of patient.

Bsava Manual Of Exotic Pet And Wildlife Nursing Care

Contributors p. Vii Acknowledgements p. Ix Preface p. Xi Rodent care Introduction p. 23 Snakes, lizards and chelonia care Introduction p. 47 Snakes and lizards p. 51 Chelonia p. Dell 2520 Network Drivers.

87 Bird care Introduction p. 117 Cage birds p. 119 Birds of prey p. 141 Wild birds p. 149 Wildlife care Introduction p.

179 Hedgehogs p. 191 Squirrels p. 217 Badgers p.

223 Appendices Rabbits p. 231 Drug dosages p.

233 General information on hand rearing mammals p. 237 Feeding and caring for baby birds p.

245 Table of Contents provided by Rittenhouse. All Rights Reserved.